
Wednesday, June 6, 2012

Wooden Studs

What follows is simulation data that someone left in the text.
<<<
# Tautomers (computed, isolated molecules, 298.15 K, ±0.6 kcal/mol)

tautomer A: tautomer B; ΔH (A to B) (kcal/mol); ΔG (A to B) (kcal/mol)
CC(=O)C=CC=COc1ccccc1: CC(=O)CC=C=COc1ccccc1; 20.9; 20.3
CC(O)=CC=C=COc1ccccc1: CC(=O)CC=C=COc1ccccc1; -4.1; -4.9
C=C(O)CC=C=COc1ccccc1: CC(=O)CC=C=COc1ccccc1; -10.9; -11.5
C=C(O)C=CC=COc1ccccc1: CC(=O)CC=C=COc1ccccc1; 10.3; 9.2
>>>

A few months ago, Lindsay pinned a really cute DIY project where you buy little wooden split balls and paint them to make earrings. I searched and searched for this link but apparently came up blank, so you'll have to take my word for it. It looked simple enough, and although I wasn't feeling the "half painted and half unpainted" look the DIY showed, I thought it would be fun to try out. Much like my wooden mushrooms, the wooden split ball was nearly impossible to find (maybe it's a Canada thing and it's illegal to carry them here - for reasons unknown?)! Being a persistent crafter I thought I'd get creative and bought a package of wooden button caps. They sort of look like mini little mushrooms on their own, but with the help of our hobby room (which has handy vices in it) I made my own split balls! Hurrah!

This also conveniently left me with lots of wooden disk shapes that I could also turn into earrings! All I had to do now was sand the heck out of them (my poor finger tips didn't enjoy this stage) and then paint up a storm! Yay! Time to industrial strength glue some earring posts on, whip up some packaging, and voila! A new line of wooden earrings:

 I had tons of fun mixing up the muted tones and applied some matte varnish to them for a more finished (and durable) look. Let's take another look at the domed studs:

and the flat ones (which sort of look like faux plugs if you ask me):

=====
Bond strengths, computed (isolated molecules, 298.15 K, ±0.5 kcal/mol)

CSCC(O)CSC:

| bond | radicals formed | bond dissociation enthalpy (kcal/mol) |
| --- | --- | --- |
| C-S | methyl radical ([CH3]) + CSCC(O)C[S] | 73.6 |
| C-S | C[S] + [CH2]C(O)CSC | 73.8 |
| C-C | [CH2]SC + CSC[CH]O | 77.7 |
| C-O | CSC[CH]CSC + hydroxyl radical ([OH]) | 94.9 |
| C-H | [CH2]SCC(O)CSC + hydrogen atom ([H]) | 93.9 |
| C-H | CS[CH]C(O)CSC + hydrogen atom ([H]) | 94.0 |
| C-H | CSC[C](O)CSC + hydrogen atom ([H]) | 90.8 |
| O-H | CSCC([O])CSC + hydrogen atom ([H]) | 107.4 |

CSCC(O)C[N+](=O)[O-]:

| bond | radicals formed | bond dissociation enthalpy (kcal/mol) |
| --- | --- | --- |
| C-S | methyl radical ([CH3]) + O=[N+]([O-])CC(O)C[S] | 74.4 |
| C-S | C[S] + [CH2]C(O)C[N+](=O)[O-] | 73.9 |
| C-C | [CH2]SC + O=[N+]([O-])C[CH]O | 78.2 |
| C-O | CSC[CH]C[N+](=O)[O-] + hydroxyl radical ([OH]) | 94.7 |
| C-C | CSC[CH]O + [CH2][N+](=O)[O-] | 85.3 |
| C-H | [CH2]SCC(O)C[N+](=O)[O-] + hydrogen atom ([H]) | 94.6 |
| C-H | CS[CH]C(O)C[N+](=O)[O-] + hydrogen atom ([H]) | 93.9 |
| C-H | CSC[C](O)C[N+](=O)[O-] + hydrogen atom ([H]) | 91.7 |
| O-H | CSCC([O])C[N+](=O)[O-] + hydrogen atom ([H]) | 107.9 |
| C-H | CSCC(O)[CH][N+](=O)[O-] + hydrogen atom ([H]) | 98.8 |
| C-N | [CH2]C(O)CSC + O=[N+][O-] | 61.5 |
=====

As usual I went a little craft overboard and made an entire rainbow of different earrings! I just couldn't stop and can you blame me? I love colours:

The final step was to come up with packaging and since I wanted to do something different from my doily cards I use for my cabochon studs (link) I went in a slightly different direction (okay, not really) and used a doily stamp instead! It worked perfectly with the fancy tag punch I bought a while back and with my custom url rubber stamp I got made I was set! Here's a front and back view:

Yay! I am beyond thrilled with how these turned out! I like how they have a sort of vintage feel (although that could be my plethora of soft pastels) but are simple enough to go with anything! They were a bit more work than I had anticipated (silly lack of wooden split balls!), but were well worth it once I finished them! I've got one more earring project up my sleeve that I've been dying to try out and after that it will be full fledged craft restocking mode to get ready for the summer! So what are your thoughts? Do you like the new studs?


  1. Those are adorable! I like the faux plug look too. I wouldn't ever get the real ones, but I like the look.

The text is interrupted here by a table of results:
/*
## Calculated bond lengths and angles (isolated molecules, atoms numbered as in the SMILES, hydrogens last)

### CS(=O)(=O)[C@@H](N)N1CC[C@@H](C(F)(F)F)[C@H]1CO

| bond | length (Å) |
| --- | --- |
| C1-S2 | 1.770 |
| S2=O3 | 1.440 |
| S2=O4 | 1.439 |
| S2-C5 | 1.833 |
| C5-N6 | 1.439 |
| C5-N7 | 1.427 |
| N7-C8 | 1.464 |
| C8-C9 | 1.519 |
| C9-C10 | 1.527 |
| C10-C11 | 1.505 |
| C11-F12 | 1.341 |
| C11-F13 | 1.338 |
| C11-F14 | 1.340 |
| C10-C15 | 1.539 |
| C15-C16 | 1.527 |
| C16-O17 | 1.414 |
| C15-N7 | 1.474 |

| angle | value (degrees) |
| --- | --- |
| C1-S2-O3 | 107.0 |
| C1-S2-O4 | 108.2 |
| C1-S2-C5 | 104.7 |
| O3-S2-O4 | 119.8 |
| O3-S2-C5 | 108.7 |
| O4-S2-C5 | 107.6 |
| S2-C5-N6 | 112.4 |
| S2-C5-N7 | 105.0 |
| N6-C5-N7 | 115.7 |
| C5-N7-C8 | 118.6 |
| C5-N7-C15 | 116.5 |
| C8-N7-C15 | 111.3 |
| N7-C8-C9 | 102.6 |
| C8-C9-C10 | 101.1 |

### CS(=O)(=O)[C@@H](N)N1CC[C@H](C(F)(F)F)[C@@H]1CO

| bond | length (Å) |
| --- | --- |
| C1-S2 | 1.765 |
| S2=O3 | 1.440 |
| S2=O4 | 1.439 |
| S2-C5 | 1.832 |
| C5-N6 | 1.438 |
| C5-N7 | 1.431 |
| N7-C8 | 1.468 |
| C8-C9 | 1.518 |
| C9-C10 | 1.527 |
| C10-C11 | 1.503 |
| C11-F12 | 1.339 |
| C11-F13 | 1.342 |
| C11-F14 | 1.340 |
| C10-C15 | 1.539 |
| C15-C16 | 1.519 |
| C16-O17 | 1.425 |
| C15-N7 | 1.475 |

| angle | value (degrees) |
| --- | --- |
| C1-S2-O3 | 108.3 |
| C1-S2-O4 | 108.7 |
| C1-S2-C5 | 104.0 |
| O3-S2-O4 | 119.1 |
| O3-S2-C5 | 108.6 |
| O4-S2-C5 | 107.2 |
| S2-C5-N6 | 105.1 |
| S2-C5-N7 | 112.1 |
| N6-C5-N7 | 116.9 |
| C5-N7-C8 | 118.8 |
| C5-N7-C15 | 116.7 |
| C8-N7-C15 | 111.1 |
| N7-C8-C9 | 102.7 |
| C8-C9-C10 | 101.0 |

-----

## Heats of reaction, calculated (gas phase, 298.15 K, from a machine-learned potential, ±0.6 kcal/mol)

reaction: type | reaction enthalpy (kcal/mol) | ΔG (kcal/mol)
- CC(=N)OCC(F)(F)F + chlorine, ClCl ⇌ N=C(CCl)OCC(F)(F)F + hydrogen chloride, Cl: chlorination of a saturated carbon | -25.3 | -24.5

-----

## Computed dissociation curves (isolated molecules, molecules kept rigid in the shapes that they have in contact, zero with the same shapes far apart, from a machine-learned potential, ±0.4 kJ/mol)

### C1CO1 (ethylene oxide) and CSSC (dimethyl disulfide), C···S

{"distance_angstrom": 3.42, "interaction_energy_kj_per_mol": -8.3}
{"distance_angstrom": 3.62, "interaction_energy_kj_per_mol": -15.6}
{"distance_angstrom": 3.82, "interaction_energy_kj_per_mol": -17.3}
{"distance_angstrom": 4.02, "interaction_energy_kj_per_mol": -16.4}
{"distance_angstrom": 4.22, "interaction_energy_kj_per_mol": -14.4}
{"distance_angstrom": 4.52, "interaction_energy_kj_per_mol": -11.1}
{"distance_angstrom": 4.82, "interaction_energy_kj_per_mol": -8.3}
{"distance_angstrom": 5.32, "interaction_energy_kj_per_mol": -5.1}
{"distance_angstrom": 5.82, "interaction_energy_kj_per_mol": -3.2}
{"distance_angstrom": 6.82, "interaction_energy_kj_per_mol": -1.5}
{"distance_angstrom": 7.82, "interaction_energy_kj_per_mol": -0.8}
{"distance_angstrom": 9.82, "interaction_energy_kj_per_mol": -0.3}

### [SiH3][C@@H]1CS1 and N#Cc1ccccc1 (benzonitrile), S···H

{"distance_angstrom": 2.48, "interaction_energy_kj_per_mol": -13.6}
{"distance_angstrom": 2.68, "interaction_energy_kj_per_mol": -20.9}
{"distance_angstrom": 2.88, "interaction_energy_kj_per_mol": -22.6}
{"distance_angstrom": 3.08, "interaction_energy_kj_per_mol": -21.6}
{"distance_angstrom": 3.28, "interaction_energy_kj_per_mol": -19.3}
{"distance_angstrom": 3.58, "interaction_energy_kj_per_mol": -15.4}
*/

  2. Love! The domed ones are asking for some white polkadots (or is that just me? :) - great colour selection!

  3. I can't believe you hand sawed those. You deserve every penny you make off of them...
    I love the domed ones!

  4. OOOO I really love them! Linds showed my the pic you texted her but now to see them in all their glory is super exciting!!!! I think I need some of these...

  5. Wow they look fantastic! So simple! And the packaging too is really simple but works really well! Jen x

  6. They look amazing! I love the cute doily packaging ^_^ I love the red domed ones; they look like a modern take on the vintage glossy-red clip-ons I have!
